Keyword: System 28

<<<
Crystal structures (calculated, machine-learned potential, ±5 kJ/mol per atom)

Y2CdTl
Space group Fm-3m (No. 225), 16 atoms in the conventional cell
Cell: a = 7.437 Å
Y ×8; neighbours 4 Cd at 3.22 Å, 4 Tl at 3.22 Å, 6 Y at 3.72 Å
Tl ×4; neighbours 8 Y at 3.22 Å
Cd ×4; neighbours 8 Y at 3.22 Å
Volume 102.8 Å³ per formula unit, formation energy -185 kJ/mol
Same arrangement of atoms: MgY2Cd, K2HgTe, Gd2CdAl, Lu2TcGa

---

YbCdTl
Space group P-6m2 (No. 187), 3 atoms in the conventional cell
Cell: a = 4.953 Å, c = 3.602 Å
Yb ×1; neighbours 6 Cd at 3.38 Å, 6 Tl at 3.38 Å, 2 Yb at 3.60 Å
Tl ×1; neighbours 3 Cd at 2.86 Å, 6 Yb at 3.38 Å, 2 Tl at 3.60 Å
Cd ×1; neighbours 3 Tl at 2.86 Å, 6 Yb at 3.38 Å
Volume 76.5 Å³ per formula unit, formation energy -119 kJ/mol

---

Yb2CdTl
Space group Fm-3m (No. 225), 16 atoms in the conventional cell
Cell: a = 7.585 Å
Yb ×8; neighbours 4 Cd at 3.28 Å, 4 Tl at 3.28 Å, 6 Yb at 3.79 Å
Tl ×4; neighbours 8 Yb at 3.28 Å
Cd ×4; neighbours 8 Yb at 3.28 Å
Volume 109.1 Å³ per formula unit, formation energy -174 kJ/mol
Same arrangement of atoms: Er2PdAu, MgPm2Al, LiYb2Hg, LiAc2Sn


Crystal structure (±1.5 kcal/mol per atom)

### UCd
Space group R3m (No. 160), 6 atoms in the conventional cell
Cell: a = 2.930 Å, c = 18.366 Å
U ×3 at 0.3333 0.6667 0.9773; neighbours 6 U at 2.93 Å, 4 Cd at 3.26–3.32 Å
Cd ×3 at 0.3333 0.6667 0.7997; neighbours 6 Cd at 2.93 Å, 4 U at 3.26–3.32 Å
Volume 45.5 Å³ per formula unit, formation energy 12 kcal/mol

* * *

# Mixtures of solids and their lowest-energy products at 0 K (calculated)

ThCl4 + Hg2Cl2: no products of lower energy found
LaBr3 + 2 KBr ⟶ K2LaBr5   -20 ± 6 kJ/mol

# Crystal structures of Th2Co7 (±7 meV/atom)

1) P6_3/mmc, 133.2 Å³ per formula unit, energy above the lowest 0 meV/atom; a = 4.996 Å, c = 24.659 Å
   Th (0.667, 0.333, 0.673): 18 Co at 2.89–3.27 Å, 8 Th at 3.53–5.00 Å
   Th (0.667, 0.333, 0.970): 12 Co at 2.87–3.25 Å, 10 Th at 3.24–5.00 Å
   Co (0.000, 0.000, 0.168): 9 Co at 2.45–2.88 Å, 3 Th at 2.89 Å
   Co (0.332, 0.166, 0.412): 7 Co at 2.45–2.60 Å, 5 Th at 2.87–3.27 Å
   Co (0.167, 0.334, 0.750): 8 Co at 2.48–2.50 Å, 4 Th at 3.13 Å
   Co (0.667, 0.333, 0.168): 9 Co at 2.45–2.88 Å, 3 Th at 2.89 Å
   Co (0.000, 0.000, 0.500): 6 Co at 2.60 Å, 6 Th at 2.98 Å

2) R-3m, 133.3 Å³ per formula unit, energy above the lowest 0 meV/atom; a = 4.996 Å, c = 36.993 Å
   Th (0.667, 0.333, 0.282): 18 Co at 2.89–3.27 Å, 8 Th at 3.53–5.00 Å
   Th (0.667, 0.333, 0.187): 12 Co at 2.87–3.25 Å, 10 Th at 3.25–5.00 Å
   Co (0.333, 0.667, 0.167): 6 Co at 2.60 Å, 6 Th at 2.98 Å
   Co (0.667, 0.333, 0.055): 9 Co at 2.45–2.88 Å, 3 Th at 2.89 Å
   Co (0.333, 0.667, 0.279): 9 Co at 2.45–2.88 Å, 3 Th at 2.89 Å
   Co (0.167, 0.333, 0.333): 8 Co at 2.47–2.50 Å, 4 Th at 3.13 Å
   Co (0.665, 0.832, 0.225): 7 Co at 2.45–2.60 Å, 5 Th at 2.87–3.27 Å

# Relaxed crystal structures (±1.5 kcal/mol per atom)

### Th2CoSi3
Space group Imm2 (No. 44), 12 atoms in the conventional cell
Cell: a = 4.079 Å, b = 4.131 Å, c = 13.887 Å
Th ×2; neighbours 8 Si at 3.03–3.10 Å, 4 Co at 3.15 Å, 8 Th at 4.02–4.13 Å
Th ×2; neighbours 2 Co at 3.02 Å, 10 Si at 3.14–3.22 Å, 8 Th at 4.02–4.13 Å
Co ×2; neighbours 3 Si at 2.25–2.30 Å, 6 Th at 3.02–3.15 Å
Si ×2; neighbours 2 Co at 2.30 Å, 1 Si at 2.39 Å, 6 Th at 3.03–3.14 Å
Si ×2; neighbours 1 Co at 2.25 Å, 2 Si at 2.41 Å, 6 Th at 3.08–3.22 Å
Si ×2; neighbours 3 Si at 2.39–2.41 Å, 6 Th at 3.10–3.14 Å
Volume 117.0 Å³ per formula unit, formation energy -112 kcal/mol

### NaTi2SiO9
>>>
(end of the data)


GRADATIONs / Daihei Shibata

“When we gradate the boundaries between two polarized things, the two become smoothly connected. By blurring the various boundaries, we can find complexity, diversity, and richness of information.”

sdnotes / unfounded labs

Create public websites to share simple posts by claiming a URL, no password, no login. Pages are deleted after 30 days of inactivity. Super simple and ingenius.

Questions towards technologies #3

  1. What sort of person will the use of this technology make of me?
  2. What habits will the use of this technology instill?
  3. How will the use of this technology affect my experience of time?
  4. How will the use of this technology affect my experience of place?
  5. How will the use of this technology affect how I relate to other people?
  6. How will the use of this technology affect how I relate to the world around me?
  7. What practices will the use of this technology cultivate?
  8. What practices will the use of this technology displace?
  9. What will the use of this technology encourage me to notice?
  10. What will the use of this technology encourage me to ignore?
  11. What was required of other human beings so that I might be able to use this technology?
  12. What was required of other creatures so that I might be able to use this technology?
  13. What was required of the earth so that I might be able to use this technology?
  14. Does the use of this technology bring me joy?
  15. Does the use of this technology arouse anxiety?
  16. How does this technology empower me? At whose expense?
  17. What feelings does the use of this technology generate in me toward others?
  18. Can I imagine living without this technology? Why, or why not?
  19. How does this technology encourage me to allocate my time?
  20. Could the resources used to acquire and use this technology be better deployed?
  21. Does this technology automate or outsource labor or responsibilities that are morally essential?
  22. What desires does the use of this technology generate?
  23. What desires does the use of this technology dissipate?
  24. What possibilities for action does this technology present? Is it good that these actions are now possible?
  25. What possibilities for action does this technology foreclose? Is it good that these actions are no longer possible?
  26. How does the use of this technology shape my vision of a good life?
  27. What limits does the use of this technology impose upon me?
  28. What limits does my use of this technology impose upon others?
  29. What does my use of this technology require of others who would (or must) interact with me?
  30. What assumptions about the world does the use of this technology tacitly encourage?
  31. What knowledge has the use of this technology disclosed to me about myself?
  32. What knowledge has the use of this technology disclosed to me about others? Is it good to have this knowledge?
  33. What are the potential harms to myself, others, or the world that might result from my use of this technology?
  34. Upon what systems, technical or human, does my use of this technology depend? Are these systems just?
  35. Does my use of this technology encourage me to view others as a means to an end?
  36. Does using this technology require me to think more or less?
  37. What would the world be like if everyone used this technology exactly as I use it?
  38. What risks will my use of this technology entail for others? Have they consented?
  39. Can the consequences of my use of this technology be undone? Can I live with those consequences?
  40. Does my use of this technology make it easier to live as if I had no responsibilities toward my neighbor?
  41. Can I be held responsible for the actions which this technology empowers? Would I feel better if I couldn’t?

(Do Artifacts Have Ethics, L.M. Sacasas)

Questions towards technologies #2

  • What is the totality of its effects, its “ecology”?
  • How does it affect our perception of our needs?
  • How does it affect our way of seeing and experiencing the world?
  • Does it foster a diversity of forms of knowledge?
  • What does it make?
  • What does it allow us to ignore?
  • Is it the least imposing technology available for the task?
  • Can it be responsive to organic circumstance?
  • Does it concentrate or equalize power?
  • Does it require a bureaucracy for its perpetuation?
  • Does it cause ugliness?
  • What noise does it make?
  • What pace does it set?
  • […]

(From 76 Reasonable Questions to ask about any technology by Jacques Ellul)

Questions towards technologies #1

  1. “What is the problem to which this technology is the solution?”
  2. “Whose problem is it?”
  3. “Which people and what institutions might be most seriously harmed by a technological solution?”
  4. “What new problems might be created because we have solved this problem?”
  5. “What sort of people and institutions might acquire special economic and political power because of technological change?”
  6. “What changes in language are being enforced by new technologies, and what is being gained and lost by such changes?”

(Neil Postman)

Careful Crates / stock-a-studio

“Shipping/returns as a cultural and physical contemporary phenomena. referencing richard artschwager’s ‘crates’, these careful crates serve as material resistance to a standardized bounding box economy that organizes, binds, shelters and delimits contents in anticipation of global circulation.”

Boxed In: The Aesthetics of Material Circulation


Exhibition and research on joints in design and art.

Construct Me / Droog

“… screws, hinges, nuts, nails, brackets and other hardware extending their original function and character. Like nails that reduce the risk of hitting your finger, two way tie wraps, fancy hinges and screws that smile at you. They give flavour to simple DIY work, review existing furniture and may inspire the carpenter.”

Open Data Cam / moovel Lab

“‘Open Data Cam’ is a tool that helps to quantify the world. With computer vision ‘Open Data Cam’ understands and quantifies what it sees. The simple DIY setup allows everybody to become an urban data miner.”

Anatomy of an AI System / Kate Crawford, Vladan Joler

The Amazon Echo as an anatomical map of human labor, data and planetary resources.


Global addressing system based on a 3×3 m grid of the world, where each cell is identified by a unique three word combination. Thought to replace numeric geo locations that are hard to remember and prone to errors in transmission. Covering the globe in a multi-lingual layer of random functional poetry.

All we’d ever need is one another / Adam Basanta

“The installation self-generates images using two flatbed scanners laying on their side, with scanning surfaces pointing at one another. A computer script creates automatic mouse movements, randomizing the settings of the proprietary scanning software interface, and beginning a scanning process.

Each newly created image is then analyzed by a series of deep-learning algorithms trained on a database of contemporary artworks in economic and institutional circulation. When an image matches an existing artwork beyond an 83% match, it uploads it to this website and a twitter account.”

The Screenless Office / Brendan Howell, Mikhail Pogorzhelskiy

“The Screenless Office is a system for working with media and networks without using a pixel-based display. It is an artistic operating system.”

ThingLab (1978) / Alan Borning

One of the first constraint-oriented simulation programs.

Video Demo
Online Version

un arbre à calculer / dcfvg
More projects

“ is a collaborative, community activity with a mission to create, maintain, and promote schemas for structured data on the Internet, on web pages, in email messages, and beyond.”

Library of Babel / Jonathan Basile

“If completed, it would contain every possible combination of 1,312,000 characters, including lower case letters, space, comma, and period. Thus, it would contain every book that ever has been written, and every book that ever could be – including every play, every song, every scientific paper, every legal decision, every constitution, every piece of scripture, and so on. At present it contains all possible pages of 3200 characters, about 104677 books.”

Also, the principle applied to image data:


Web framework to link contents from different online services together.


“The objective of allRGB is simple: To create images with one pixel for every RGB color (16777216); not one color missing, and not one color twice.”

Estimote Beacons

Wireless sensor stickers for context aware applications. Considering the fundamental messiness of infrastructures and the procedural simplicity of the functional programming I imagine some interesting side effects if these things move around unintentionally, become trash and create a messy hyper-context, where you loose sight of what reacts to what. Maybe a question of context-aware ubiquitous applications in general.

Bicycle for Two Thousand / Aaron Koblin, Daniel Massey

…is comprised of over 2,000 voice recordings collected via Amazon’s Mechanical Turk web service.

Luna Maurer

Questions digital tools in the design process, relationship human and machine, freedom and limitations. She designes systems with defined limits and rules to create space for unexpected things (Conditional Design Collective).
Other topics: creation of own digital tools, co-design with algorithms, man-machine-friction/-adaption, productive glitch and space for imperfection in digital technologies. (see interview e.g.)

Superstitious Fund Project / Shing Tat Chung

A trading algorithm based on superstition (moon phases, numerology). An objectively subjective apparatus.


“…explores the possibility of a modular construction model where everyone designs for everyone on the basis of one shared geometrical grid.”

The need of a rigidly defined, universal, modular order for enabling collaborative and open source development.


Research project about the possible role of networked images in the sciences. A system to assamble, categorise, annotate and link images wants to explore new forms of working with images in other scientific contexts than in art history. Some examples on the website.

The Free Universal Construction Kit / FatLab

“A matrix of nearly 80 adapter bricks that enable complete interoperability between ten popular children’s construction toys. By allowing any piece to join to any other, the Kit encourages totally new forms of intercourse between otherwise closed systems—enabling radically hybrid constructive play, the creation of previously impossible designs.”

Poetry Machine / David Link

UNFR / Arjan Groot


Systematization of the design of national flags generates a multiplicity of speculative national identities.